What is democracy today? Self-liquidation, self-destruction, suicide. Suicide of the West. What is democracy today? The disgusting, unbearable dictatorship of woke and everything else. Written by Zsolt Bayer.

What is democracy today? It is an important question that needs to be answered, all the more so because the organization (association?) to which we belong constantly demands democracy from us, and wants us to fully comply, in order to give us the money we are entitled to anyway according to the law, and to pat us on the back.

What is democracy today? Nothing. Or rather - something: emptiness, falsehood, injustice and unrighteousness, immorality, the rape of the good, the rape of all that is wholesome, healthy, beautiful and normal, constant violence against common sense and healthy morals, sin, the vile, the ugly, the abnormal apotheosis.

»On the day when sin takes pleasure in the image of innocence, through an interesting transfer, innocence is called upon to justify itself«

Camus' prediction from the 1950s just kicked the door on us. This is democracy today.

What is democracy today? Self-liquidation, self-destruction, suicide. Suicide of the West. What is democracy today? The disgusting, unbearable dictatorship of woke and everything else.

It happened six years ago, four years ago I wrote:

»An Iraqi migrant, a certain Amir, brutally raped a ten-year-old boy in a bath near Vienna. He defended himself by saying that he had not seen his wife for four months and suddenly "felt a strong urge to rape the child". And the Austrian Supreme Court suspended one of the charges, saying that since the migrant did not know German, he could not have clearly known that the boy had not consented to sex. We are forced to live in this world today. And this shocking and jaw-dropping case is the clearest, most tangible example of Camus's truth.«

Four years have passed. And even then, every normal person felt a strong urge to clean them up from here. And not only the Amirs, but also those who make such judgments. Because Amir and his judges assume each other. Roger Scruton wrote in his work Running Fools, Scammers, Agitators - Thinkers of the New Left:

»Sometimes you want to use the right not only for that«

 (the legislator and the law enforcer - B. Zs.), 

to remedy injustices, but to create a new social order in the spirit of some "political morality", as Dworkin interprets the American Constitution. In his eyes, the law is not a summary of rights, duties and procedures, which are also implicitly valid in the precedent law system, but the framework of the new, liberal society. There is nothing to stop a radical legislator from making laws that violate the principle of justice, such as giving privileges to some, confiscating the property of others, or simply taking away someone's rights for personal or political purposes.

One of the signs of this is when they start to mention "social justice" instead of a sense of natural justice as the goal of the law and the main regulatory principle of the procedure.»

Law as a means of creating a new social order - this is what is happening in the West now, and this should be called democracy. This too. And in the background we also find here the emissary of Satan, the old scoundrel, the "open society" obsessed, the liberal Hitler, the anti-traditionalist Stalin, Soros, who spends extremely large sums of money to "sensitize" judges and prosecutors - understand: train them to that the right is used to create a new social order, for this reason, for example, certain, now privileged social groups – migrants, homosexuals and other LGBTQ people, blacks, etc. - other laws should apply, they should be given privileges, and if they commit a crime, they would no longer receive the same punishment as other non-privileged social groups - whites, Christians, heterosexuals, etc. - they would get.

This is how the impossibility of a judge excusing the rapist of the little boy by saying that since he did not speak the child's language, he could not know for sure whether the child did not consent to the sexual act. This could not be included in the wildest surreal drama. And in healthy, self-indulgent times, if nothing else, the father of the insulted child would take revenge with a gun, and yielding to society's natural sense of justice, the father's judge would acquit him.

But in today's seriously ill and self-defeating world, there is no question of such a thing. In its place comes the following case - they must have already forgotten:

"Outrageous verdict: a fifteen-year-old girl was raped, but migrants get away with it in Germany. They tortured their helpless victim for two or three hours, but only one of the ten (!) perpetrators has to go to prison. Perhaps you still remember the horrible case: in Hamburg's Stadtpark in September 2020, nine (!) men - between the ages of 19 and 23 - raped a 15-year-old German girl. After three years and nearly a hundred trial days, the district court found nine defendants guilty. However, the sentence is apparently far from proportional to the crime. In fact.

In the case of eight convicts, the imprisonment between one and two years was suspended, only one of them, a 19-year-old youth, must go to prison for two years and nine months. According to the judge, none of the defendants showed an iota of remorse. "I see horror and rage in their eyes," he said. The victim was on her way home from a birthday party through the park after 11:00 p.m. when one of the suspects approached her, dragged her into a bush, raped her, and then called her friends, who rushed to the scene and raped the helpless teenager. They tortured their victim for a total of two to three hours. The twenty defense lawyers demanded the acquittal of their clients. According to the news, several of the defendants have a "migration background", four of them are German, and another four have Armenian, Afghan, Kuwaiti and Montenegrin citizenship. The nationality of two defendants had to be clarified by the court."

Nine rapists, twenty lawyers. Two per head and one more small one, the lawyer "gentlemen" stepped on each other's heels to play the good guy in the German (German?) media and, stepping on each other's heels, demanded the acquittal of their clients. Twenty defense lawyers demand the acquittal of nine needlessly living villains who need to be cleaned up, and the judge lets eight of them go.

German society is like that today. They used to be unsurpassedly professional in exterminating everyone else, now they are unsurpassed in destroying themselves.

Daniele Scaela writes Migration – The Right of the Populists : “Many are convinced that mass immigration leads to decline and an increase in crime. Others, especially some sociologists and journalists, respond to this by saying that those who believe in this way are misled by illusions that were probably created as a result of "xenophobic" media campaigns. [...] It seems that ordinary people are indeed able to understand everything they see in their own place of residence, and they do not need to turn to the intellectuals sitting in their study for the "correct interpretation". [...] Studies examining Western Europe have shown for several decades that the crime rate among foreign immigrants is higher than among natives. The proportion of foreigners imprisoned in several states is unusually high: 74.3 percent in Switzerland, 46.7 percent in Austria, 42.3 percent in Belgium, and around 30 percent in Sweden and Germany - to name just a few figures. As far as Italy is concerned, sociologist Luigi Solivetti, relying on the data of the cases recommended for prosecution by the prosecutor's office, concluded that while immigrants make up 10 percent of the Italian population, we find them in a higher proportion among the perpetrators of various crimes: intentional homicide: 30%, intentional assault: 25%, sexual violence: 35%, prostitution: 65%, theft: 35%, robbery: 45%, extortion: 20%, drug trafficking: 40%, violence against an official: 35%, participation in a criminal organization: 20% .”

The situation is the same in Germany, although the proportion of migrants among the perpetrators of sexual violence is even higher. And since migrants in prison are also overrepresented, sensitized judges prefer to release them. The gang rapists. And of course they explain it.

But if they think that's the end of it, they are very wrong. Because there is still a continuation of this gang rape, just now, a few days ago, another verdict was handed down in the case. Please hold on, tie yourselves up!

"Scandalous verdict: a German woman was sentenced to prison for "insulting" the rapist of a migrant gang. In 2020, nine men in four groups raped a 15-year-old girl in a park, but the German court released eight of them on parole. Outraged by this, a young woman from Hamburg wrote to one of the perpetrators that he was a "dishonest rapist pig". The woman has now been sentenced by the court. A 20-year-old Hamburg woman has to spend a weekend in jail after she wrote "hateful" comments to a criminal who was involved in the gang-rape of a 15-year-old girl. The woman is just one of the 140 people who were investigated for making "offensive comments" to the rapists, reports The Publica.

The terrible attack took place in 2020, when several groups of men independently attacked a 15-year-old girl in Hamburg's Stadtpark during one night. […] 11 men were initially charged, but two were quickly acquitted due to a lack of DNA evidence. The police identified the sperm of nine men on the victim's body. Five of the men had German passports, the others were not German citizens. The perpetrators included a Pole, an Egyptian, a Libyan, a Kuwaiti, an Iranian, an Armenian, an Afghan, a Syrian and a Montenegrin, reports The Publica. The men had a team of 20 defense attorneys.

The first and third rape videos were recorded by the attackers and shared with friends via WhatsApp, but the videos were deleted before the case could be heard in court.
Witnesses who saw the footage before it was deleted testified that it clearly showed sexual violence. However, despite the DNA and WhatsApp evidence, eight of the nine convicted men were released on parole. The ninth was sentenced to two years and nine months in prison without parole. The case sparked outrage in Germany, both because of the brutality of the rape and the light sentences given to the rapists. As a result, the identity and phone number of one of the men were leaked.

Enraged by the incident, a 20-year-old woman from Hamburg sent a message to the number via WhatsApp. The unnamed woman called the man a "dishonest rape pig" and a "disgusting pervert". He added: "Aren't you ashamed when you look in the mirror?" The rapist then reported the woman to the police, who was charged with sending offensive messages. The woman has now been convicted and will spend a weekend in jail for her comments. The woman apologized in court for her comments, saying she acted "out of reflex" after hearing the disgusting details of the incident. According to the Hamburger Abendblatt, however, this woman is not the only one who may face a sentence for insulting the rapists. The Hamburg authorities are reportedly investigating 140 people for "insulting, threatening or otherwise discriminating against the Stadtpark predators."

This is Germany today, this is the West today, this is democracy today. And now we have been fined 80 billion forints, and another 400 million forints a day, to be the same. Well, we won't be…

Tamás Molnár writes Europe in Brackets ":

»The second sign is even more tragic, because it would mean the end of the continent's history. This would occur when Europe embraces the fatal ideology we have already described. A mechanized European unity would be created, which would surely believe that it had found the "meaning" and purpose of history. Such a society would promote tolerance, the extent to which it takes human rights and "freedom" to heart, which, by the way, is limited by strict legal frameworks, while no one observes the forms of civilized behavior. The European Parliament has already given its blessing to the separation of families and their communities. He would regulate the great emptiness with a law, proclaiming a morality with a separate entrance, referring to his political competence. II. Pope John Paul II referred to this when he spoke before the European Parliament on October 11, 1988:

»It is my duty to strongly underline that if religion, Christianity, recedes into the background on the continent and no longer effectively stimulates ethics and the social sphere, then not only the entire European cultural heritage is denied, but also a future worthy of a to a European man. Believer or not, the future of all Europeans is seriously affected by this.«

Thirty years have passed since these lines were written. And I mean, they have embraced it, advertise it, and regulate it by law. They be damned. And we should stay away from them. As far away as possible.

Hungarian Nation

Featured image: MTI/Zoltán Balogh

One line further down contains "1.01 1.61". Quote it in full.

=====
Computed forces (eV/Å, ±0.009) and positions (Å), a distorted molecule. Atoms in the order of the SMILES, hydrogens last

## C#CC/C=C\N[C@H](C=C)P(C)C

Energy above the relaxed shape: 8.15 eV

atom	Fx (eV/Å)	Fy (eV/Å)	Fz (eV/Å)	x (Å)	y (Å)	z (Å)
C1	-4.02	-5.09	3.52	0.44	2.58	1.52
C2	7.98	7.32	-5.25	-0.34	1.71	2.12
C3	-4.65	-4.85	-1.10	-1.38	0.96	2.51
C4	3.10	6.24	-13.16	-1.30	-0.61	2.60
C5	-2.66	3.23	2.00	-0.60	-1.08	1.43
N6	-1.57	-1.10	2.36	-0.31	-0.46	0.21
C7	3.22	-4.72	-0.18	0.39	-1.24	-0.70
C8	-5.58	8.30	13.38	1.92	-1.44	-0.38
C9	-10.09	-2.27	-4.71	2.67	-0.72	0.73
P10	-2.15	2.78	3.08	0.30	-0.84	-2.57
C11	1.48	-0.99	-3.30	0.44	1.12	-2.18
C12	2.40	-0.73	-9.51	-1.57	-0.81	-2.36
H13	-0.04	0.18	-0.12	1.37	3.07	1.34
H14	0.72	0.54	0.53	-2.29	1.09	1.87
H15	-1.47	1.48	3.77	-1.61	1.22	3.45
H16	0.50	-5.30	8.63	-1.22	-1.10	3.36
H17	0.83	-3.38	0.13	-0.33	-2.04	1.39
H18	0.24	1.61	-0.02	-0.28	0.51	0.14
H19	0.41	2.57	-1.07	0.02	-2.40	-0.51
H20	7.77	-5.00	-9.97	2.44	-1.70	-1.04
H21	5.94	-0.08	0.22	3.63	-0.76	0.69
H22	0.70	-0.21	0.57	2.01	-0.05	1.28
H23	0.44	-0.86	0.37	0.18	1.69	-3.12
H24	-0.89	0.36	0.54	1.54	1.27	-2.06
H25	-0.22	-0.31	1.32	-0.23	1.62	-1.52
H26	0.55	-1.25	3.51	-1.85	-0.19	-3.63
H27	-1.01	-0.33	1.35	-1.89	-1.76	-2.76
H28	-1.92	1.84	3.11	-1.90	-0.15	-1.69

Bond to hydrogen, length, relaxed length, force on H away from its neighbour:
C1–H13 1.07 1.06 0.07
C3–H14 1.12 1.09 -0.83
C3–H15 1.00 1.09 4.26
C4–H16 0.91 1.08 10.13
C5–H17 1.00 1.08 3.47
N6–H18 0.97 1.01 1.61
C7–H19 1.23 1.10 -2.71
C8–H20 0.88 1.08 13.55
C9–H21 0.96 1.07 5.92
C9–H22 1.09 1.08 -0.27
C11–H23 1.13 1.09 -0.84
C11–H24 1.12 1.09 -0.77
C11–H25 1.07 1.09 0.81
C12–H26 1.44 1.09 -3.74
C12–H27 1.08 1.09 0.09
C12–H28 1.00 1.09 3.94

* * *

Reaction enthalpies from bond strengths (computed, isolated molecules, 298.15 K, bond dissociation enthalpies in kJ/mol, machine-learned potential, ±2 kJ/mol)

C=C(C)CC(Cl)C(C)=O + O (water) → CC(=O)O (acetic acid) + C=C(C)CCCl; broken C-C in C=C(C)CC(Cl)C(C)=O 333, O-H in O (water) 496; formed C-O in CC(=O)O (acetic acid) 457, C-H in C=C(C)CCCl 407; ΔH 829 - 864 = -35 kJ/mol
=====

N6–H18 0.97 1.01 1.61